=====
Crystal structures (calculated, from a machine-learned potential, ±0.03 eV per atom)

### Cd2As2O7
Space group C2/m (No. 12), 22 atoms in the conventional cell
Cell: a = 6.945 Å, b = 9.008 Å, c = 4.842 Å, β = 101.60 °
Cd ×4 at 0.0000 0.3035 0.5000; neighbours 6 O at 2.22–2.34 Å
As ×4 at 0.2726 0.5000 0.0894; neighbours 4 O at 1.66–1.72 Å
O ×8 at 0.7358 0.6546 0.7239; neighbours 1 As at 1.67 Å, 2 Cd at 2.22–2.34 Å
O ×2 at 0.0000 0.0000 0.0000; neighbours 2 As at 1.72 Å
O ×4 at 0.8859 0.5000 0.2172; neighbours 1 As at 1.66 Å, 2 Cd at 2.28 Å
Volume 148.4 Å³ per formula unit, formation energy -16.99 eV per formula unit

---

### Cd5As4O20
Space group C2/c (No. 15), 116 atoms in the conventional cell
Cell: a = 17.915 Å, b = 9.330 Å, c = 10.042 Å, β = 99.36 °
Cd ×4 at 0.0000 0.0912 0.2500; neighbours 6 O at 2.24–2.26 Å
Cd ×8 at 0.3253 0.0705 0.1934; neighbours 5 O at 2.18–2.39 Å
Cd ×8 at 0.1779 0.9596 0.3400; neighbours 6 O at 2.24–2.47 Å
As ×8 at 0.0881 0.8063 0.0625; neighbours 4 O at 1.66–1.73 Å
As ×8 at 0.1519 0.2469 0.1035; neighbours 4 O at 1.68–1.70 Å
O ×8 at 0.1683 0.7179 0.1292; neighbours 1 As at 1.70 Å, 1 Cd at 2.24 Å
O ×8 at 0.0235 0.6685 0.0261; neighbours 1 As at 1.73 Å
O ×8 at 0.0707 0.9111 0.1880; neighbours 1 As at 1.66 Å, 2 Cd at 2.25–2.30 Å
O ×8 at 0.0969 0.8950 0.9214; neighbours 1 As at 1.67 Å, 2 Cd at 2.24 Å
O ×8 at 0.1570 0.2492 0.9368; neighbours 1 As at 1.69 Å, 2 Cd at 2.18–2.24 Å
O ×8 at 0.0623 0.2430 0.1315; neighbours 1 As at 1.68 Å, 1 Cd at 2.26 Å
O ×8 at 0.1976 0.3954 0.1724; neighbours 1 As at 1.70 Å, 2 Cd at 2.20–2.33 Å
O ×8 at 0.1995 0.0995 0.1665; neighbours 1 As at 1.69 Å, 2 Cd at 2.24–2.26 Å
O ×8 at 0.4694 0.9934 0.2152; neighbours 1 O at 1.20 Å
O ×8 at 0.2830 0.0703 0.4968; neighbours 2 Cd at 2.39–2.47 Å
Volume 414.1 Å³ per formula unit, formation energy -27.13 eV per formula unit

---

### Cd2AsO2
Space group P1 (No. 1), 20 atoms in the conventional cell
Cell: a = 6.828 Å, b = 7.053 Å, c = 8.458 Å, α = 105.38 °, β = 110.64 °, γ = 95.87 °
Cd ×1 at 0.8622 0.0851 0.4408; neighbours 2 O at 2.33–2.55 Å, 1 Cd at 2.78 Å
Cd ×1 at 0.1680 0.4043 0.7190; neighbours 1 O at 2.25 Å, 3 Cd at 2.78–2.83 Å
Cd ×1 at 0.9343 0.4954 0.4082; neighbours 1 O at 2.21 Å, 2 Cd at 2.75–2.83 Å
Cd ×1 at 0.6333 0.6548 0.7857; neighbours 1 Cd at 2.79 Å
Cd ×1 at 0.1696 0.7384 0.3025; neighbours 1 O at 2.28 Å, 1 Cd at 2.75 Å
Cd ×1 at 0.3577 0.3945 0.4221; neighbours 3 O at 2.29–2.37 Å
Cd ×1 at 0.5341 0.2473 0.7502; neighbours 1 O at 2.21 Å, 3 Cd at 2.72–2.79 Å
Cd ×1 at 0.3360 0.1847 0.9661; neighbours 1 O at 2.44 Å, 1 Cd at 2.72 Å
As ×1 at 0.3351 0.9009 0.1135; neighbours 2 O at 2.12 Å, 1 As at 2.43 Å
As ×1 at 0.6519 0.7667 0.1243; neighbours 1 O at 1.88 Å, 1 As at 2.43 Å
As ×1 at 0.9325 0.2332 0.9473; neighbours 1 O at 1.87 Å, 1 As at 2.48 Å
As ×1 at 0.8344 0.9167 0.6946; neighbours 1 O at 1.88 Å, 1 As at 2.48 Å
O ×1 at 0.1159 0.7009 0.8605; neighbours 1 O at 1.49 Å, 1 As at 2.13 Å, 1 Cd at 2.25 Å
O ×1 at 0.0723 0.1256 0.2511; neighbours 1 O at 1.49 Å, 2 Cd at 2.30–2.55 Å
O ×1 at 0.8756 0.1654 0.1283; neighbours 1 O at 1.49 Å, 1 As at 1.87 Å
O ×1 at 0.5051 0.1045 0.3758; neighbours 1 O at 1.49 Å, 1 As at 2.12 Å, 2 Cd at 2.33–2.37 Å
O ×1 at 0.0804 0.8079 0.7259; neighbours 1 O at 1.49 Å, 1 As at 1.88 Å
O ×1 at 0.5555 0.5209 0.1493; neighbours 1 O at 1.50 Å, 1 As at 1.88 Å, 1 Cd at 2.44 Å
O ×1 at 0.6039 0.5456 0.3422; neighbours 1 O at 1.50 Å, 2 Cd at 2.21–2.29 Å
O ×1 at 0.4420 0.0074 0.4925; neighbours 1 O at 1.49 Å, 2 Cd at 2.21–2.28 Å
=====

Copy the lines before this from the one with "0.6946; neighbours" on.

As ×1 at 0.8344 0.9167 0.6946; neighbours 1 O at 1.88 Å, 1 As at 2.48 Å
O ×1 at 0.1159 0.7009 0.8605; neighbours 1 O at 1.49 Å, 1 As at 2.13 Å, 1 Cd at 2.25 Å
O ×1 at 0.0723 0.1256 0.2511; neighbours 1 O at 1.49 Å, 2 Cd at 2.30–2.55 Å
O ×1 at 0.8756 0.1654 0.1283; neighbours 1 O at 1.49 Å, 1 As at 1.87 Å
O ×1 at 0.5051 0.1045 0.3758; neighbours 1 O at 1.49 Å, 1 As at 2.12 Å, 2 Cd at 2.33–2.37 Å
O ×1 at 0.0804 0.8079 0.7259; neighbours 1 O at 1.49 Å, 1 As at 1.88 Å
O ×1 at 0.5555 0.5209 0.1493; neighbours 1 O at 1.50 Å, 1 As at 1.88 Å, 1 Cd at 2.44 Å
O ×1 at 0.6039 0.5456 0.3422; neighbours 1 O at 1.50 Å, 2 Cd at 2.21–2.29 Å
O ×1 at 0.4420 0.0074 0.4925; neighbours 1 O at 1.49 Å, 2 Cd at 2.21–2.28 Å